Page 43 - Energize January 2022
P. 43
and the terminals themselves. (Such
as evidenced in the photos of a similar
failed Junction box that was installed in a
Zone -1 area.)
Flame proof junction boxes made
out of cast iron are highly susceptible to
corrosion especially if their flame paths
are unprotected. By comparison, good
quality Ex-d flameproof junction boxes
would have their critical flame paths
treated with a metallurgical process that
resists corrosion. In addition, they would
____________
Crystal structures (computed, from a machine-learned potential, ±0.7 kcal/mol per atom)

### Rb3TmF6
Space group I4/mmm (No. 139), 20 atoms in the conventional cell
Cell: a = 6.921 Å, c = 9.518 Å
Rb ×4; neighbours 8 F at 2.73–3.47 Å
Rb ×2; neighbours 2 F at 2.58 Å
Tm ×2; neighbours 6 F at 2.12–2.17 Å
F ×8; neighbours 1 Tm at 2.12 Å, 2 Rb at 2.73 Å
F ×4; neighbours 1 Tm at 2.17 Å, 5 Rb at 2.58–3.47 Å
Volume 228.0 Å³ per formula unit, formation energy -797 kcal/mol
Same arrangement of atoms: Rb3YF6, Rb3SmF6, Rb3UF6, K3YbF6

### Rb3TmF6
Space group Fm-3m (No. 225), 40 atoms in the conventional cell
Cell: a = 9.464 Å
Rb ×8; neighbours 12 F at 3.35 Å
Rb ×4; neighbours 6 F at 2.60 Å
Tm ×4; neighbours 6 F at 2.13 Å
F ×24; neighbours 1 Tm at 2.13 Å, 5 Rb at 2.60–3.35 Å
Volume 211.9 Å³ per formula unit, formation energy -808 kcal/mol
Same arrangement of atoms: Cs3InCl6, Rb3SbCl6, K3YF6, Cs3YF6


Crystal structure (±0.04 eV/atom)

### Rb3UF6
Space group I4/mmm (No. 139), 20 atoms in the conventional cell
Cell: a = 7.287 Å, c = 9.697 Å
Rb ×4; neighbours 8 F at 2.78–3.65 Å
Rb ×2; neighbours 2 F at 2.54 Å
U ×2; neighbours 6 F at 2.28–2.31 Å
F ×8; neighbours 1 U at 2.28 Å, 2 Rb at 2.78 Å
F ×4; neighbours 1 U at 2.31 Å, 5 Rb at 2.54–3.65 Å
Volume 257.5 Å³ per formula unit, formation energy -3.163 eV/atom
Same arrangement of atoms: Rb3GdF6, Rb3HoF6, Rb3SmF6, Rb3PrF6
____________
-- end --
have IP seals made from hydrocarbon
resistant polymers that seal on the
outer rim of the flame path which give
additional protection to the flame path
from corrosion. They would also have
captive high tensile stainless-steel Figure 1: The environmental effects on a flameproof junction box and its Ex-e terminals.
fasteners which would not get lost at the
time of installation. Unlike zinc coated cable to an area with a lower level of Ex protection, leading to an explosion. (Sceptics may
steel fasteners, high tensile stainless-steel think that this cannot happen, but the infamous Torrens Island Gas explosion shows that this
fasteners would not weaken over time due does happen even when only in Zone 1 in which an explosive mixture is only present for a
to corrosion. This is critical as the fasteners relatively short period compared to Zone 0 where it is always present) SANS/IEC 60079-14
need to secure the lid against explosive clauses 9.3.2 and 10.6.2 are clear on how to address this risk.
pressure for the lifetime of the installation. In summary, the installer or specifier of Ex equipment should not be taking dangerous,
Such good quality junction boxes would second-hand subjective advice from a manufacturer but should objectively read the
also have been independently tested for certificates and the installation standards and should certainly not believe that putting an
resistance to environmental corrosion to Ex-e terminal inside an Ex-d enclosure will give the level of protection needed for Zone 0
ASTM B117-03 and ISO 6988 standards. applications.
Another important consideration
overlooked by the author is the fact that Dr Geoff Mood is the Technical Director for CCG Cable Terminations (Pty) Ltd. He holds a
an installation in a Zone 0 environment doctorate in mechanical engineering and sits as an independent expert on a number of IEC
could suffer from the risk of an explosive Standard committees, including the Maintenance Team for IEC 60079-14.
gas mixture (which is always present
or present for long periods) or liquid Contact CCG Cable Terminations, Phone 011 394-2020,,
migrating through the interstices of a
Figure 3: A good quality flameproof junction box which has been
Figure 2: Corrosion of a critical flame path on a cast iron junction box specially treated with a corrosion resistant metallurgical process after
after testing to ASTM B117-03 and ISO 6988 standards. testing to ASTM B117-03 and ISO 6988 standards.
energize | January 2022 | 41